barnabywalterstantek: btw, today I discovered that my old-ish feature phone supports people-focused home screens with photos+names, and (!!!) web feeds for those people
tanteksnarfed - so here's my question about the 2nd degree favoriting showing up on your post - how come the tweet itself that linked to your post didn't show up as a mention?
snarfedwhen i looked at that a while back in a survey of POSSE posts, adoption of it was lacking at best, and i didn't want people's first experience to be webmentions of their POSSE posts, so i went the more aggressive route
snarfedon a related note, one next big feature for bridgy is to accept webmentions against silo posts and post them into the silos (as comments, faves, etc) using the APIs
tanteksnarfed - I think I get it now - you are posting everything you post on to twitter, and no "original posts" directly to Twitter - you just don't post that often to!
Unrelated to the piece above, a table of results:
____________
**Electron affinities of radicals, calculated (gas phase, 298.15 K, from a machine-learned potential, ±2 kJ/mol)**

radical	anion	electron affinity (kJ/mol)
O=C([CH]F)CC(=O)CF	O=C([CH-]F)CC(=O)CF	230.7
O=C([CH]C(=O)CF)CF	O=C([CH-]C(=O)CF)CF	323.9

-----

# Acidities of O=C(O)CS(=O)(=O)NC[N+](=O)[O-], calculated (gas phase, 298.15 K, ±0.5 kcal/mol)

| ion formed | atom | deprotonation enthalpy (kcal/mol) |
| --- | --- | --- |
| O=C([O-])CS(=O)(=O)NC[N+](=O)[O-] | O | 316.3 |
| O=C(O)CS(=O)(=O)N[CH-][N+](=O)[O-] | C | 326.0 |
| O=C(O)CS(=O)(=O)[N-]C[N+](=O)[O-] | N | 326.2 |
| O=C(O)[CH-]S(=O)(=O)NC[N+](=O)[O-] | C | 331.5 |

-----

Geometry, calculated (isolated molecules, Å, at the energy minimum):

20
C5H11NO3
O -0.457 0.842 -1.371
H -2.148 1.924 0.271
C -0.776 -0.479 -1.842
C 0.994 -0.552 -0.231
H 1.879 -0.342 -0.830
H 0.607 -1.169 1.621
H -0.493 -0.519 -2.892
C -1.545 1.689 1.148
H -0.920 2.551 1.395
H -0.619 -1.969 -0.267
O 2.279 -0.189 1.666
H 3.079 -0.697 1.817
H -2.193 1.462 1.989
C 0.026 -1.462 -0.983
H -1.849 -0.644 -1.761
H 0.543 -2.213 -1.573
O -0.744 0.544 0.920
N 1.423 -1.152 1.015
C 0.171 0.729 -0.124
H 0.746 1.643 0.031

Structure: CO[C@@H]1OCC[C@@H]1NO

20
C5H11NO3
C 0.512 -1.265 1.081
H -1.789 -0.297 -2.304
H -0.325 -1.716 1.607
N 1.672 0.864 1.217
C -0.199 0.479 -0.361
H -3.257 0.194 -1.426
H 1.871 2.651 1.810
O 0.487 -0.460 -1.154
H 1.423 -2.210 -0.700
H 0.007 1.464 -0.783
C -2.200 0.394 -1.568
O -1.573 0.228 -0.308
H -0.308 0.651 1.802
H 2.250 0.565 0.434
H -0.346 -2.288 -0.647
C 0.524 -1.679 -0.401
H -2.069 1.418 -1.930
C 0.358 0.259 1.039
H 1.430 -1.536 1.598
O 1.531 2.281 0.993

Structure: CO[C@@H]1OCC[C@H]1NO

21
C6H9F3O3
C -1.505 -2.123 -1.186
H 2.325 1.499 -0.716
C -0.557 -0.035 -0.665
O -0.309 1.063 1.376
H 0.057 0.295 3.265
C 0.334 0.926 -1.425
C 0.134 -0.072 0.690
H -0.156 2.055 3.130
H 0.262 0.777 -2.498
H 1.360 1.296 2.585
O -0.440 -1.324 -1.300
C 0.280 1.178 2.661
F -1.853 -2.347 0.088
C 1.721 0.606 -0.864
H 2.264 -0.094 -1.496
H -1.598 0.267 -0.602
F -2.589 -1.619 -1.789
F -1.220 -3.281 -1.751
H 0.038 1.943 -1.178
H -0.053 -0.976 1.272
O 1.504 -0.035 0.404

Structure: CO[C@@H]1OCC[C@H]1OC(F)(F)F

35
C10H20N2O3
C 2.246 -2.304 0.505
H 2.977 -1.585 0.870
H 1.898 0.764 -1.963
C 1.849 -0.260 -1.584
H -1.334 1.300 2.718
H -0.388 2.667 2.112
H -4.806 0.502 -0.057
O -2.828 0.349 -0.432
C -0.573 -0.026 -0.931
N -0.570 0.992 -1.982
C 0.859 -0.286 -0.411
H 1.281 1.163 2.737
C 0.625 0.765 1.961
H 2.840 -0.518 -1.212
O -0.116 -2.264 0.541
H -1.560 -0.401 0.985
H -0.924 -0.957 -1.375
H 2.120 -3.108 1.223
C -1.573 0.329 0.169
C -0.640 1.622 1.934
H -3.783 1.475 1.022
C 0.900 -1.675 0.237
H -0.388 1.894 -1.554
N 1.469 -1.234 -2.601
H -1.515 1.060 -2.340
H 2.618 -2.717 -0.433
C 1.358 0.755 0.619
O -1.291 1.621 0.676
H 0.382 -0.256 2.261
H 0.679 -0.859 -3.114
H 2.218 -1.345 -3.270
C -3.876 0.521 0.502
H -3.876 -0.292 1.233
H 2.419 0.564 0.793
H 1.301 1.745 0.160

Structure: CO[C@@H]1OCCC[C@@](CN)(C(C)=O)[C@@H]1N

35
C10H20N2O3
H 2.677 0.658 0.608
H 0.316 -1.579 -0.716
H -0.441 1.728 0.966
C 1.812 0.507 -0.044
H 0.823 1.513 2.167
C -0.298 -0.913 -0.102
C 1.348 -1.105 1.752
H -0.596 0.001 3.287
H 1.473 2.645 0.006
O -1.840 -0.921 -1.856
H 2.509 -2.176 0.275
H -1.507 1.306 2.952
N -1.034 0.517 2.534
H -2.178 0.308 -3.491
O 1.452 -0.856 2.935
H 2.564 -2.834 1.930
C -1.044 -0.054 -1.120
C 1.933 -2.370 1.179
H -0.554 2.375 -1.071
N -1.175 -1.738 0.716
H 0.452 2.442 -2.511
H -3.372 0.436 -2.176
C -2.726 -0.249 -2.733
____________
snarfedbtw, apologies again for the bug! should be fixed now. expect rough edges, e.g. the welcome msg, but you should be able to sign up and use it at least
tantekI think if I implemented (I mean *when*) I may switch back to always having a clickable permalink on my twitter POSSE'd posts - because there would be a very good chance that the permalink on my own site would include much more interaction (including FB comments) than the tweet.
Loqitantek meant to say: I think if I implemented on (I mean *when*) I may switch back to always having a clickable permalink on my twitter POSSE'd posts - because there would be a very good chance that the permalink on my own site would include much more interaction (including FB comments) than the tweet.
snarfedyeah that message is ugly, and deleting won't work until i push this next fix, but otherwise hopefully it'll work. sigh, live debugging. thanks for finding it!
tantekas you get more likes snarfed you may want to consider compressing them into "n people liked this" style presentation that FB does where it shows the most recent 5 or so mini icons
aaronpk!tell snarfed I'm super into tracking down the bugs with and bridgy. unfortunatley am traveling this week and will not likely have much time to poke at it
Loqisnarfed: aaronpk left you a message 1 hour, 32 minutes ago: I'm super into tracking down the bugs with and bridgy. unfortunatley am traveling this week and will not likely have much time to poke at it
tantekKartikPrabhu - it's a wiki page, by definition it's the latest unless you want to investigate any of the items/links and update it with newer information!
tantek!snarfed - ah looks like @-replies get caught eventually by bridgy - very cool. certainly a bit surreal to have my POSSEd copy show up on your blog - but whatever works!
tantek!tell snarfed - ah looks like @-replies get caught eventually by bridgy - very cool. certainly a bit surreal to have my POSSEd copy show up on your blog. Ideally bridgy could do original post discovery on @-replies and give you the original rather than the Twitter POSSE copy. :)
tantek!tell snarfed - also - is your blog deliberately showing UTC timestamps? any reasons to show those rather than local (to you or to the reader) timestamps?
Loqisnarfed: tantek left you a message 11 hours, 25 minutes ago: I tried @-replying to your @-reply to see if that worked to add a comment to your post (just as favoriting your @-reply added a favorite)
Loqisnarfed: tantek left you a message 11 hours, 1 minute ago: - ah looks like @-replies get caught eventually by bridgy - very cool. certainly a bit surreal to have my POSSEd copy show up on your blog. Ideally bridgy could do original post discovery on @-replies and give you the original rather than the Twitter POSSE copy. :)
~~~
**Conformers (computed, gas phase, atoms numbered as in the SMILES, hydrogens last, ±0.004 eV)**

**O=C(/C=C\c1ccc(C(F)(F)F)cc1)C[SiH3]**

{"conformer": "1", "shape": "O1-C2-C3-C4 -134°; C3-C4-C5-C6 39°; C7-C8-C9-F10 157°; O1-C2-C15-Si16 35°", "relative_energy_ev": 0.000}
{"conformer": "2", "shape": "O1-C2-C3-C4 -158°; C3-C4-C5-C6 63°; C7-C8-C9-F10 154°; O1-C2-C15-Si16 -102°", "relative_energy_ev": 0.017}
{"conformer": "3", "shape": "O1-C2-C3-C4 -12°; C3-C4-C5-C6 -33°; C7-C8-C9-F10 9°; O1-C2-C15-Si16 96°", "relative_energy_ev": 0.019}
{"conformer": "4", "shape": "O1-C2-C3-C4 22°; C3-C4-C5-C6 33°; C7-C8-C9-F10 157°; O1-C2-C15-Si16 -96°", "relative_energy_ev": 0.021}

**C=Cc1cccc(NCOC(C)=O)c1**

{"conformer": "1", "shape": "C1-C2-C3-C4 -176°; C6-C7-N8-C9 172°; C7-N8-C9-O10 -63°; N8-C9-O10-C11 -69°; C9-O10-C11-C12 177°", "relative_energy_ev": 0.000}
{"conformer": "2", "shape": "C1-C2-C3-C4 -1°; C6-C7-N8-C9 -11°; C7-N8-C9-O10 -63°; N8-C9-O10-C11 -69°; C9-O10-C11-C12 177°", "relative_energy_ev": 0.008}
{"conformer": "3", "shape": "C1-C2-C3-C4 1°; C6-C7-N8-C9 170°; C7-N8-C9-O10 -62°; N8-C9-O10-C11 -69°; C9-O10-C11-C12 177°", "relative_energy_ev": 0.009}
{"conformer": "4", "shape": "C1-C2-C3-C4 176°; C6-C7-N8-C9 -13°; C7-N8-C9-O10 -64°; N8-C9-O10-C11 -69°; C9-O10-C11-C12 179°", "relative_energy_ev": 0.010}

**O=C1NC(=O)[C@H](c2ccncc2)[C@@H]1Cl**

{"conformer": "1", "shape": "C4-C6-C7-C8 -29°", "relative_energy_ev": 0.000}
{"conformer": "2", "shape": "C4-C6-C7-C8 -52°", "relative_energy_ev": 0.029}
~~~
Loqisnarfed: tantek left you a message 10 hours, 59 minutes ago: - also - is your blog deliberately showing UTC timestamps? any reasons to show those rather than local (to you or to the reader) timestamps?
[numbers from a calculation, not part of this piece]
____________
Geometry (computed, isolated molecules, Å, at the energy minimum)

44
C16H23NO3S
C -0.182 -3.092 -1.735
H -0.550 -3.300 -2.733
H 1.637 1.220 -3.128
C 1.790 1.684 0.803
H -1.246 -1.137 2.718
C 0.575 1.089 1.342
H 1.828 -0.918 1.123
C -0.948 -1.932 0.145
C -2.605 -0.048 -0.280
C -2.697 0.461 2.620
H -2.471 2.196 1.377
O 0.021 -2.318 0.756
N 2.752 -0.646 0.799
C 2.052 0.234 -1.256
H 3.348 0.971 -2.789
H 2.775 -2.549 -0.067
H -2.334 0.960 3.519
H 3.646 1.023 -0.051
H 3.498 2.857 -1.379
C 3.148 -1.545 -0.257
C -3.251 1.472 1.625
H 0.767 -2.563 -1.775
H -2.854 -1.745 1.004
H 2.272 3.416 -2.498
H -4.562 0.118 0.591
H 2.365 2.155 1.597
C -2.045 -1.060 0.722
H -4.087 1.510 -0.367
H -1.796 0.613 -0.604
H -3.491 -0.227 2.926
O -1.185 -2.258 -1.129
C -0.389 0.458 1.702
H -0.070 -4.012 -1.167
H 0.963 0.154 -1.148
C 2.494 2.656 -1.749
H 4.233 -1.555 -0.366
C -1.559 -0.368 2.010
C 2.390 1.245 -2.342
H -4.073 2.027 2.080
C -3.721 0.777 0.353
S 1.299 2.981 -0.421
O 2.596 -1.055 -1.506
C 2.638 0.625 0.096
H -2.968 -0.572 -1.162
SMILES: COC(=O)[C@@H]1CCCC[C@@H]1C#C[C@@H]1SCC[C@H]2OCN[C@H]12

44
C16H23NO3S
C -1.482 -2.307 1.857
H -1.971 -2.854 1.047
H -3.685 -3.588 2.969
C 2.510 1.995 0.689
C 1.787 0.107 -2.417
C 0.074 -1.536 0.126
H 2.786 1.171 1.343
C -0.611 1.038 -2.188
N -1.660 -3.072 3.086
H 1.384 2.883 -2.721
C -3.048 -2.820 3.409
H -0.683 1.313 -4.323
H 2.296 -0.835 -2.618
H -0.011 -0.836 -3.014
H 3.405 2.531 0.384
H -0.411 1.633 -1.299
C 0.295 -0.204 -2.174
H 3.018 1.278 -3.742
O 1.811 1.492 -0.457
C -0.210 0.362 2.532
C 1.964 1.020 -3.641
H -1.007 2.770 -3.400
H -1.576 -0.350 4.015
C 0.131 -0.967 -0.937
C 1.089 2.266 -3.574
H 0.477 -3.085 1.495
C -1.618 0.015 2.988
H -1.062 -2.661 3.795
C 2.541 0.670 -1.230
H 1.812 2.662 1.184
H -1.649 0.707 -2.134
O 3.702 0.431 -1.016
H 0.230 1.128 3.169
H 1.689 0.443 -4.528
H 1.242 2.866 -4.472
H -2.247 0.908 2.995
C -0.022 -2.115 1.462
S 0.879 -1.074 2.660
H -2.660 -0.595 1.191
H -0.187 0.721 1.501
C -2.306 -1.040 2.122
C -0.379 1.879 -3.437
H -3.200 -2.788 4.486
O -3.434 -1.560 2.819
SMILES: COC(=O)[C@@H]1CCCC[C@@H]1C#C[C@H]1SCC[C@@H]2OCN[C@@H]21

44
C16H23NO3S
C 0.956 0.755 1.709
H 0.440 1.188 3.760
H -0.848 -1.805 -3.538
H 0.311 2.885 -0.089
C -0.847 -2.100 -1.420
H 1.112 4.707 1.374
H 2.783 1.388 0.841
C -0.489 0.461 1.371
C 0.589 3.069 2.684
C 1.223 -3.396 -1.568
C -2.335 -0.868 1.934
H 1.687 -4.375 -1.674
H 0.673 3.662 3.596
H -2.565 -1.610 2.689
H 2.073 1.646 3.302
H 1.412 -0.210 1.936
C 1.331 2.860 0.292
H -0.680 -3.988 -2.425
C 1.431 3.683 1.571
H 2.475 3.731 1.897
C 1.033 1.639 2.964
C 1.730 1.398 0.542
H -1.112 0.466 -1.729
H -2.473 -1.280 0.937
C -2.663 -0.794 -1.970
C 0.919 -0.890 -2.777
O -1.168 1.028 0.548
C 1.364 -0.081 -1.648
H -0.601 -4.096 -0.661
H 1.088 -0.351 -3.710
S 1.856 -2.448 -2.980
H 1.598 -2.946 -0.648
H -0.464 3.080 2.390
H -3.322 -1.078 -2.791
O -2.260 -2.027 -1.313
N -1.477 -0.129 -2.469
H 1.982 3.269 -0.481
C -0.555 -1.248 -2.645
H -0.389 -1.614 -0.547
H -2.958 0.014 2.060
O -0.954 -0.530 2.143
H -3.189 -0.156 -1.263
C 1.584 0.591 -0.669
C -0.301 -3.501 -1.525
SMILES: COC(=O)[C@@H]1CCCC[C@@H]1C#C[C@H]1SCC[C@@H]2OCN[C@H]21

44
C16H23NO3S
H 2.364 0.186 3.936
H -1.172 0.610 2.163
H 3.210 -0.940 -0.897
C 0.851 1.040 1.670
H -0.590 -1.585 -3.783
O 2.777 -0.429 1.595
H 3.334 0.527 -1.898
H -0.605 0.367 4.609
C -3.694 -1.070 -2.059
H -3.563 1.033 -2.430
C -2.888 0.218 -2.166
H 0.609 0.086 -1.746
C -1.797 0.125 -3.211
C 0.271 1.030 -3.477
H 0.354 2.372 3.255
H -2.436 0.466 -1.208
____________
(end of the data)
bnvk, ryana|away and schalkneethling joined the channel
voxpelliaaronpk: the code won't be available outside of peoples local boxes and the pings will be towards peoples local webmention receivers - tricking them into accepting a faked mention from you so that they can ensure that their code can handle such a mention if it were to be real one day
snarfedaaronpk: i suspect the problem may be SNI. it was cheaper than a VIP, so i went with it, but it requires that you pass the hostname when you connect. browsers do, but it looks like openssl doesn't by default
snarfedthe other possibility is that the cert includes the CA root cert, which it doesn't need to, and which s_client and qualys lightly complain about
snarfedi replaced the cert just now with one that has chained intermediate certs from the CA. it looks like the earlier one didn't have them. could have sworn i uploaded the one that did, but maybe not